**To do**
How many lines further on contain "per"?

**Input**
<<<
Crystal structures (computed, ±0.03 eV/atom)

Li9Co5Mn2O16
Space group Cm (No. 8), 64 atoms in the conventional cell
Cell: a = 20.303 Å, b = 2.828 Å, c = 9.607 Å, β = 107.67 °
Li ×2; neighbours 6 O at 1.88–2.20 Å
Li ×2; neighbours 6 O at 1.93–2.25 Å
Li ×2; neighbours 6 O at 1.96–2.19 Å
Li ×2; neighbours 6 O at 1.96–2.21 Å
Li ×2; neighbours 6 O at 1.90–2.18 Å
Li ×2; neighbours 6 O at 2.03–2.20 Å
Li ×2; neighbours 6 O at 1.95–2.24 Å
Li ×2; neighbours 6 O at 1.91–2.22 Å
Li ×2; neighbours 6 O at 2.02–2.12 Å
Mn ×2; neighbours 6 O at 1.89–1.92 Å
Mn ×2; neighbours 6 O at 1.78–2.01 Å
Co ×2; neighbours 6 O at 1.91 Å
Co ×2; neighbours 6 O at 1.86–1.98 Å
Co ×2; neighbours 6 O at 1.89–1.96 Å
Co ×2; neighbours 6 O at 1.77–2.30 Å
Co ×2; neighbours 6 O at 1.88–1.93 Å
O ×2; neighbours 2 Mn at 1.91 Å, 1 Co at 1.98 Å, 3 Li at 2.19–2.24 Å
O ×2; neighbours 1 Mn at 1.78 Å, 5 Li at 1.91–2.22 Å
O ×2; neighbours 3 Co at 1.89–1.92 Å, 3 Li at 2.13 Å
O ×2; neighbours 1 Mn at 1.89 Å, 2 Co at 1.93 Å, 3 Li at 2.12–2.20 Å
O ×2; neighbours 4 Li at 1.90–2.04 Å, 2 Co at 1.99 Å
O ×2; neighbours 3 Co at 1.92 Å, 3 Li at 2.03–2.18 Å
O ×2; neighbours 3 Co at 1.89–2.30 Å, 3 Li at 1.95–2.15 Å
O ×2; neighbours 1 Co at 1.93 Å, 2 Mn at 1.95 Å, 3 Li at 2.09–2.20 Å
O ×2; neighbours 1 Co at 1.77 Å, 5 Li at 1.88–2.12 Å
O ×2; neighbours 3 Co at 1.88–1.91 Å, 3 Li at 2.15–2.18 Å
O ×2; neighbours 1 Mn at 1.89 Å, 2 Co at 1.96 Å, 3 Li at 2.07–2.19 Å
O ×2; neighbours 3 Co at 1.86–2.10 Å, 3 Li at 1.96–2.21 Å
O ×2; neighbours 2 Co at 1.92 Å, 1 Mn at 2.01 Å, 3 Li at 2.05–2.14 Å
O ×2; neighbours 2 Mn at 1.92 Å, 1 Co at 1.96 Å, 3 Li at 2.20–2.22 Å
O ×2; neighbours 2 Mn at 1.90 Å, 4 Li at 2.00–2.11 Å
O ×2; neighbours 3 Co at 1.90–1.92 Å, 3 Li at 2.07–2.25 Å
Volume 262.8 Å³ per formula unit, formation energy -1.865 eV/atom

Li7Co3Mn2O12
Space group P1 (No. 1), 24 atoms in the conventional cell
Cell: a = 4.855 Å, b = 5.703 Å, c = 7.506 Å, α = 78.08 °, β = 77.52 °, γ = 73.44 °
Li ×1; neighbours 6 O at 1.96–2.20 Å
Li ×1; neighbours 6 O at 1.97–2.10 Å
Li ×1; neighbours 6 O at 2.06–2.15 Å
Li ×1; neighbours 6 O at 2.02–2.20 Å
Li ×1; neighbours 6 O at 1.97–2.16 Å
Li ×1; neighbours 6 O at 1.99–2.22 Å
Li ×1; neighbours 6 O at 1.99–2.06 Å
Mn ×1; neighbours 6 O at 1.84–1.99 Å
Mn ×1; neighbours 6 O at 1.89–1.93 Å
Co ×1; neighbours 6 O at 1.91–1.95 Å
Co ×1; neighbours 6 O at 1.89–1.93 Å
Co ×1; neighbours 6 O at 1.88–1.95 Å
O ×1; neighbours 1 Mn at 1.84 Å, 1 Co at 1.91 Å, 4 Li at 1.96–2.10 Å
O ×1; neighbours 1 Co at 1.91 Å, 2 Mn at 1.92–1.99 Å, 3 Li at 2.09–2.19 Å
O ×1; neighbours 2 Co at 1.88–1.91 Å, 4 Li at 2.00–2.06 Å
O ×1; neighbours 1 Co at 1.89 Å, 1 Mn at 1.90 Å, 4 Li at 2.02–2.09 Å
O ×1; neighbours 1 Mn at 1.90 Å, 2 Co at 1.92–1.95 Å, 3 Li at 2.08–2.11 Å
O ×1; neighbours 1 Mn at 1.89 Å, 2 Co at 1.93–1.95 Å, 3 Li at 2.07–2.22 Å
O ×1; neighbours 1 Co at 1.92 Å, 2 Mn at 1.93–1.99 Å, 3 Li at 2.07–2.12 Å
O ×1; neighbours 1 Mn at 1.90 Å, 2 Co at 1.92–1.94 Å, 3 Li at 2.08–2.16 Å
O ×1; neighbours 1 Mn at 1.89 Å, 1 Co at 1.89 Å, 4 Li at 2.02–2.15 Å
O ×1; neighbours 1 Mn at 1.89 Å, 2 Co at 1.93–1.95 Å, 3 Li at 2.09–2.20 Å
O ×1; neighbours 1 Mn at 1.84 Å, 1 Co at 1.91 Å, 4 Li at 1.97–2.11 Å
O ×1; neighbours 2 Co at 1.88–1.91 Å, 4 Li at 1.97–2.09 Å
Volume 192.2 Å³ per formula unit, formation energy -1.953 eV/atom

Li9Co5Mn2O16
Space group C2/m (No. 12), 64 atoms in the conventional cell
Cell: a = 4.942 Å, b = 2.799 Å, c = 38.150 Å, β = 91.38 °
Li ×4; neighbours 6 O at 2.04–2.12 Å
>>>

**Result**
2